+++
Relaxed crystal structures (calculated, from a machine-learned potential, ±5 kJ/mol per atom)

### CuPtH16C4N4O11
Space group P1 (No. 1), 37 atoms in the conventional cell
Cell: a = 6.576 Å, b = 7.347 Å, c = 8.236 Å, α = 98.60 °, β = 112.37 °, γ = 102.94 °
Cu ×1 at 0.4449 0.4803 0.9973; neighbours 5 O at 1.94–2.28 Å
H ×1 at 0.6054 0.0649 0.8167; neighbours 1 N at 1.02 Å
H ×1 at 0.1964 0.8038 0.8708; neighbours 1 N at 1.02 Å
H ×1 at 0.8122 0.0320 0.2351; neighbours 1 N at 1.02 Å
H ×1 at 0.4358 0.1806 0.2078; neighbours 1 N at 1.02 Å
H ×1 at 0.5634 0.8302 0.8013; neighbours 1 N at 1.03 Å
H ×1 at 0.1973 0.9981 0.7936; neighbours 1 N at 1.02 Å
H ×1 at 0.7925 0.2160 0.1429; neighbours 1 N at 1.02 Å
H ×1 at 0.3743 0.9437 0.1932; neighbours 1 N at 1.02 Å
H ×1 at 0.1480 0.8568 0.4208; neighbours 1 O at 0.97 Å
H ×1 at 0.1216 0.6429 0.3652; neighbours 1 O at 0.97 Å
H ×1 at 0.8173 0.1427 0.5480; neighbours 1 O at 0.96 Å
H ×1 at 0.8601 0.3629 0.6001; neighbours 1 O at 0.97 Å
H ×1 at 0.6741 0.9343 0.6780; neighbours 1 N at 1.02 Å
H ×1 at 0.9636 0.8043 0.7031; neighbours 1 N at 1.03 Å
H ×1 at 0.0360 0.2289 0.3063; neighbours 1 N at 1.03 Å
H ×1 at 0.3195 0.0879 0.3329; neighbours 1 N at 1.02 Å
Pt ×1 at 0.9990 0.0170 0.0066; neighbours 4 N at 2.04–2.05 Å, 1 O at 2.15 Å
C ×1 at 0.6733 0.5584 0.3652; neighbours 2 O at 1.23–1.28 Å, 1 C at 1.54 Å
C ×1 at 0.6188 0.7428 0.3201; neighbours 2 O at 1.23–1.28 Å, 1 C at 1.54 Å
C ×1 at 0.3200 0.4492 0.6380; neighbours 2 O at 1.23–1.28 Å, 1 C at 1.54 Å
C ×1 at 0.3519 0.2547 0.6735; neighbours 2 O at 1.23–1.28 Å, 1 C at 1.54 Å
N ×1 at 0.6736 0.9547 0.8034; neighbours 3 H at 1.02 Å, 1 Pt at 2.05 Å
N ×1 at 0.0990 0.8906 0.8224; neighbours 3 H at 1.02 Å, 1 Pt at 2.05 Å
N ×1 at 0.8970 0.1349 0.1932; neighbours 3 H at 1.02 Å, 1 Pt at 2.05 Å
N ×1 at 0.3190 0.0617 0.2071; neighbours 3 H at 1.02 Å, 1 Pt at 2.04 Å
O ×1 at 0.6115 0.4184 0.2261; neighbours 1 C at 1.28 Å, 1 Cu at 1.97 Å
O ×1 at 0.5080 0.7322 0.1515; neighbours 1 C at 1.28 Å, 1 Cu at 1.94 Å
O ×1 at 0.3712 0.5800 0.7816; neighbours 1 C at 1.28 Å, 1 Cu at 1.95 Å
O ×1 at 0.4383 0.2509 0.8407; neighbours 1 C at 1.28 Å, 1 Cu at 1.94 Å
O ×1 at 0.0631 0.7437 0.3191; neighbours 2 H at 0.97 Å
O ×1 at 0.9178 0.2596 0.6418; neighbours 2 H at 0.96 Å
O ×1 at 0.7681 0.5582 0.5256; neighbours 1 C at 1.23 Å
O ×1 at 0.6844 0.8890 0.4445; neighbours 1 C at 1.23 Å
O ×1 at 0.2536 0.4660 0.4817; neighbours 1 C at 1.23 Å
O ×1 at 0.2958 0.1149 0.5455; neighbours 1 C at 1.23 Å
O ×1 at 0.1097 0.3128 0.9996; neighbours 1 Pt at 2.15 Å, 1 Cu at 2.28 Å
Volume 346.2 Å³ per formula unit, formation energy -2614 kJ/mol

### CsH2CO3
Space group P2_1/c (No. 14), 28 atoms in the conventional cell
Cell: a = 6.117 Å, b = 10.863 Å, c = 6.115 Å, β = 112.48 °
Cs ×4 at 0.8841 0.6141 0.7038; neighbours 11 O at 3.09–3.73 Å
H ×4 at 0.3370 0.6423 0.4015; neighbours 1 O at 0.97 Å
H ×4 at 0.3470 0.7385 0.5911; neighbours 1 O at 0.98 Å
C ×4 at 0.5285 0.9408 0.5787; neighbours 2 O at 1.24–1.27 Å, 1 C at 1.56 Å
O ×4 at 0.7297 0.8951 0.6396; neighbours 1 C at 1.24 Å, 4 Cs at 3.15–3.23 Å
O ×4 at 0.3611 0.8999 0.6318; neighbours 1 C at 1.27 Å, 3 Cs at 3.09–3.73 Å
O ×4 at 0.3138 0.6517 0.5495; neighbours 2 H at 0.97 Å, 4 Cs at 3.14–3.69 Å
Volume 93.9 Å³ per formula unit, formation energy -1005 kJ/mol

### Li2Cr2O7
Space group P1 (No. 1), 22 atoms in the conventional cell
Cell: a = 6.362 Å, b = 6.419 Å, c = 7.194 Å, α = 86.21 °, β = 68.59 °, γ = 83.64 °
Li ×1 at 0.0842 0.5458 0.3387; neighbours 5 O at 1.91–2.13 Å
+++

Copy the lines before this from the one with "0.3191; neighbours" on.

O ×1 at 0.0631 0.7437 0.3191; neighbours 2 H at 0.97 Å
O ×1 at 0.9178 0.2596 0.6418; neighbours 2 H at 0.96 Å
O ×1 at 0.7681 0.5582 0.5256; neighbours 1 C at 1.23 Å
O ×1 at 0.6844 0.8890 0.4445; neighbours 1 C at 1.23 Å
O ×1 at 0.2536 0.4660 0.4817; neighbours 1 C at 1.23 Å
O ×1 at 0.2958 0.1149 0.5455; neighbours 1 C at 1.23 Å
O ×1 at 0.1097 0.3128 0.9996; neighbours 1 Pt at 2.15 Å, 1 Cu at 2.28 Å
Volume 346.2 Å³ per formula unit, formation energy -2614 kJ/mol

### CsH2CO3
Space group P2_1/c (No. 14), 28 atoms in the conventional cell
Cell: a = 6.117 Å, b = 10.863 Å, c = 6.115 Å, β = 112.48 °
Cs ×4 at 0.8841 0.6141 0.7038; neighbours 11 O at 3.09–3.73 Å
H ×4 at 0.3370 0.6423 0.4015; neighbours 1 O at 0.97 Å
H ×4 at 0.3470 0.7385 0.5911; neighbours 1 O at 0.98 Å
C ×4 at 0.5285 0.9408 0.5787; neighbours 2 O at 1.24–1.27 Å, 1 C at 1.56 Å
O ×4 at 0.7297 0.8951 0.6396; neighbours 1 C at 1.24 Å, 4 Cs at 3.15–3.23 Å
O ×4 at 0.3611 0.8999 0.6318; neighbours 1 C at 1.27 Å, 3 Cs at 3.09–3.73 Å
O ×4 at 0.3138 0.6517 0.5495; neighbours 2 H at 0.97 Å, 4 Cs at 3.14–3.69 Å
Volume 93.9 Å³ per formula unit, formation energy -1005 kJ/mol

### Li2Cr2O7
Space group P1 (No. 1), 22 atoms in the conventional cell
Cell: a = 6.362 Å, b = 6.419 Å, c = 7.194 Å, α = 86.21 °, β = 68.59 °, γ = 83.64 °
Li ×1 at 0.0842 0.5458 0.3387; neighbours 5 O at 1.91–2.13 Å